LGBT Activists Renew Civil Union Campaign
By Joseph Erbentraut in News on Jan 22, 2010 7:30PM
Recent months have seen a number of setbacks for gay marriage advocates, including notable losses in Maine, New York and - most recently - New Jersey, but Illinois activists have hit the ground running in their quest for same-sex civil union protections in the new year.
Equality Illinois, the state's main LGBT advocacy organization, had its full lobbying team in place downstate in Springfield last week to kick off the new legislative session, a press release read. Last year, both marriage and civil union legislation failed to come to vote in the General Assembly, just as they did not the year before. But advocates on the issue remain optimistic that civil unions - though not marriage quite yet - are within reach, though the issue remains on the back-burner for many lawmakers and constituents alike.
The article is interrupted here by a data listing:
~~~
Electron affinities of radicals, computed (isolated molecules, 298.15 K, ±0.02 eV)

radical: anion | electron affinity (eV)
[NH]C(=O)C1CCCC1Cc1ccccc1: [NH-]C(=O)C1CCCC1Cc1ccccc1 | 3.031
NC(=O)[C]1CCCC1Cc1ccccc1: NC(=O)[C-]1CCCC1Cc1ccccc1 | 1.472
O=C(Br)[CH]S: O=C(Br)[CH-]S | 2.652
O=C(Br)C[S]: O=C(Br)C[S-] | 2.850
COC(=O)[CH]CC(=O)c1ccc(OC)cc1: COC(=O)[CH-]CC(=O)c1ccc(OC)cc1 | 2.118
COC(=O)C[CH]C(=O)c1ccc(OC)cc1: COC(=O)C[CH-]C(=O)c1ccc(OC)cc1 | 2.100
C[N+](C)([O-])CC[O]: C[N+](C)([O-])CC[O-] | 2.472
C=CC1CCCC[N]1: C=CC1CCCC[N-]1 | 0.982
[O]C(=O)COC(=O)C(O)Cl: O=C([O-])COC(=O)C(O)Cl | 4.226
O=C(O)[CH]OC(=O)C(O)Cl: O=C(O)[CH-]OC(=O)C(O)Cl | 2.374
O=C(O)COC(=O)[C](O)Cl: O=C(O)COC(=O)[C-](O)Cl | 2.574
~~~
"I continue to lobby my legislative colleagues on civil unions and marriage equality, who have one eye on the financial melt-down of the State budget and their other eye on their upcoming re-election campaigns," state Rep. Greg Harris (D-Chicago), the House civil unions bill's sponsor. "We have a lot of work to do but we are moving forward in a steady way."
Even if both civil union and gay marriage bills have failed to gain much traction in recent history, the issue of marriage equality has undeniably played a prominent role in a number of important statewide primary battles. In the race for Roland Burris' vacant Senate seat, prominent Democratic contenders Alexi Giannoulias and David Hoffman have emphasized their support of full marriage rights for gay couples, while Cheryle Jackson has received some iffy press for supporting only civil unions. Republican Mark Kirk has also held consistently moderate positions on LGBT issues.
“It’s no longer a question of should there be same-sex marriage,” Rick Garcia, Equality Illinois political director told the Trib last year. “The only question is, when is it coming here?”
Activists on the other side of the issue - led by the Illinois Family Institute (IFI) - maintain their vehement opposition to gay marriage and, apparently, any straight couples unable or unwilling to procreate. Earlier today, IFI executive director David E. Smith addressed the "public purpose of marriage" as he argued against a new Trib article addressing the economic costs of inequality:
"Marriage is not a relationship that society created in order to give some people benefits and deny them to others," Smith wrote. "Marriage is the institution that societies worldwide have recognized and encouraged because this unique relationship between a man and a woman provides particular benefits to society, chief among them, the procreation and nurturing of the next generation."
So, which is it? Are civil unions and, ultimately, gay marriage both necessary and inevitable in Illinois? Or do we need to continue to defend (straights-only) marriage as the bedrock of our baby-making society?